=====
Lowest-energy products of mixtures of solids, 0 K (computed, from a machine-learned potential)

CaTe + Al: no products of lower energy found
TiF4 + 4 K ⟶ Ti + 4 KF   -600 ± 17 kJ/mol

PrBr3 + BeBr2: no products of lower energy found
BaF2 + PdF4: no products of lower energy found

CaTe + Hg: no products of lower energy found
PmCl3 + 3 Li -> Pm + 3 LiCl   −62 ± 3 kcal/mol
3 PbO + 2 Ho -> 3 Pb + Ho2O3   −295 ± 4 kcal/mol
2 AsI3 + 3 Ca -> 2 As + 3 CaI2   −351 ± 5 kcal/mol


Mixtures of solids and their lowest-energy products at 0 K (calculated)

3 AgBr + Al ⟶ 3 Ag + AlBr3
Formation energies (eV): AgBr -0.974; Al 0.000; Ag 0.000; AlBr3 -5.154.
ΔE = 3×(0.000) + 1×(-5.154) − 3×(-0.974) − 1×(0.000) ≈ -2.23 ± 0.14 eV

TcCl4 + HgCl2: no products of lower energy found

KCl + CdCl2 ⟶ KCdCl3
Formation energies (eV): KCl -4.528; CdCl2 -4.087; KCdCl3 -8.814.
ΔE = 1×(-8.814) − 1×(-4.528) − 1×(-4.087) ≈ -0.20 ± 0.04 eV

RhF3 + ReF7: no products of lower energy found

KAgBr3 polymorphs (±0.8 kcal/mol)

A) P4mm, 146.2 Å³ per formula unit, energy above the lowest 1.6 kcal/mol
   K: 12 Br at 3.71–3.74 Å
   Ag: 6 Br at 2.63 Å
   Br: 2 Ag at 2.63 Å, 4 K at 3.71–3.74 Å
   Br: 2 Ag at 2.63 Å, 4 K at 3.73 Å

B) P-1, 148.4 Å³ per formula unit, energy above the lowest 0.0 kcal/mol
   K: 9 Br at 3.23–3.80 Å
   Ag: 6 Br at 2.50–3.07 Å
   Ag: 6 Br at 2.52–2.86 Å
   Br: 2 Ag at 2.50–2.85 Å, 3 K at 3.39–3.73 Å
   Br: 2 Ag at 2.52–3.07 Å, 3 K at 3.23–3.74 Å
   Br: 2 Ag at 2.50–2.86 Å, 3 K at 3.39–3.80 Å

Ag10Te4Br3 polymorphs (±11 kJ/mol)

1) Cmcm, 405.1 Å³ per formula unit, relative energy 0.0 kJ/mol
   Ag: 0 to 2 Br at 2.67–3.28 Å, 2 to 3 Te at 2.75–3.38 Å, 0 to 10 Ag at 2.91–3.04 Å
   Te: 4 to 8 Ag at 2.75–3.38 Å, 0 to 1 Te at 2.81 Å
   Br: 4 to 5 Ag at 2.67–3.28 Å

2) Cmc2_1, 405.0 Å³ per formula unit, relative energy 0.5 kJ/mol
   Ag: 0 to 2 Br at 2.68–3.39 Å, 2 to 3 Te at 2.75–3.12 Å, 0 to 11 Ag at 2.87–3.51 Å
   Te: 4 to 8 Ag at 2.75–3.12 Å, 0 to 1 Te at 2.80 Å
   Br: 4 to 5 Ag at 2.68–3.39 Å

Mixtures of solids and their lowest-energy products at 0 K

AgBr + TaBr5: no products of lower energy found

BeCl2 + Ca = Be + CaCl2
Formation energies (kJ/mol): BeCl2 -501; Ca 0; Be 0; CaCl2 -801.
ΔE = 1×(0) + 1×(-801) − 1×(-501) − 1×(0) = -300 ± 8 kJ/mol

HoI3 + SiI4: no products of lower energy found

Solid-state reactions, energies at 0 K

4 AlBr3 + 3 ZrF4 -> 4 AlF3 + 3 ZrBr4
Formation energies (eV): AlBr3 -5.154; ZrF4 -19.887; AlF3 -15.703; ZrBr4 -7.223.
ΔE = 4×(-15.703) + 3×(-7.223) − 4×(-5.154) − 3×(-19.887) ≈ -4.20 ± 0.2 eV

2 AlI3 + Lu2Te3 -> Al2Te3 + 2 LuI3
Formation energies (eV): AlI3 -3.14; Lu2Te3 -7.89; Al2Te3 -2.83; LuI3 -5.78.
ΔE = 1×(-2.83) + 2×(-5.78) − 2×(-3.14) − 1×(-7.89) = -0.22 ± 0.4 eV

4 NdN + 3 ZrI4 -> 4 NdI3 + Zr3N4
Formation energies (eV): NdN -3.159; ZrI4 -5.165; NdI3 -6.155; Zr3N4 -11.784.
ΔE = 4×(-6.155) + 1×(-11.784) − 4×(-3.159) − 3×(-5.165) ≈ -8.27 ± 0.8 eV

Mixtures of solids and their lowest-energy products at 0 K

AlBr3 + Ir: no products of lower energy found
6 Tb2Se3 + 6 CuSe → Tb8Se15 + Cu3TbSe3 + 3 CuTbSe2   -1.16 ± 1.2 eV
13 WBr6 + 26 Ir → 14 IrBr3 + 9 WBr4 + 4 WIr3   -9.66 ± 0.8 eV


# CePdGa3 polymorphs (calculated, ±0.8 kcal/mol)

a) I4mm, 95.3 Å³ per formula unit, energy above the lowest 1.3 kcal/mol
   Ce: 12 Ga at 3.15–3.48 Å, 5 Pd at 3.36–3.76 Å, 4 Ce at 4.26 Å
   Ga: 2 Pd at 2.47 Å, 6 Ga at 2.66–3.01 Å, 4 Ce at 3.29–3.48 Å
   Ga: 1 Pd at 2.42 Å, 4 Ga at 2.66 Å, 4 Ce at 3.15 Å
   Pd: 5 Ga at 2.42–2.47 Å, 5 Ce at 3.36–3.76 Å
=====

Count the lines before this that hold "AlF3".

2